One line further on contains "×16; neighbours". Quote it in full.

~~~
Relaxed crystal structures (calculated, ±1.2 kcal/mol per atom)

### Mn3Fe5O12
Space group P1 (No. 1), 40 atoms in the conventional cell
Cell: a = 8.050 Å, b = 8.081 Å, c = 8.088 Å, α = 108.69 °, β = 109.69 °, γ = 109.13 °
Mn ×1 at 0.9655 0.7488 0.2174
Mn ×1 at 0.9991 0.9994 0.0037
Mn ×1 at 0.9972 0.4979 0.4982
Mn ×1 at 0.7480 0.7202 0.4682
Mn ×1 at 0.5025 0.0031 0.5007
Mn ×1 at 0.2494 0.7788 0.0307
Fe ×1 at 0.7905 0.0382 0.2519
Fe ×1 at 0.2821 0.5318 0.2474
Fe ×1 at 0.4668 0.7512 0.7158
Fe ×1 at 0.5374 0.2484 0.2884
Fe ×1 at 0.7158 0.4643 0.7526
Fe ×1 at 0.2137 0.9658 0.7502
Fe ×1 at 0.5044 0.4999 0.9995
Fe ×1 at 0.7471 0.2099 0.9598
Fe ×1 at 0.2509 0.2883 0.5386
Fe ×1 at 0.0364 0.2519 0.7852
O ×1 at 0.7282 0.7700 0.2147
O ×1 at 0.9999 0.7250 0.4556
O ×1 at 0.9478 0.9574 0.7088
O ×1 at 0.7484 0.2572 0.2107
O ×1 at 0.2655 0.5417 0.9915
O ×1 at 0.5460 0.7739 0.5034
O ×1 at 0.2125 0.7550 0.2563
O ×1 at 0.7296 0.9515 0.9556
O ×1 at 0.5010 0.4603 0.2368
O ×1 at 0.9420 0.7348 0.9578
O ×1 at 0.7842 0.4990 0.5523
O ×1 at 0.4556 0.0040 0.7193
O ×1 at 0.2199 0.5005 0.4529
O ×1 at 0.0475 0.2654 0.0489
O ×1 at 0.5522 0.9978 0.2874
O ×1 at 0.7857 0.2444 0.7375
O ×1 at 0.5048 0.5463 0.7676
O ×1 at 0.2678 0.0418 0.0434
O ×1 at 0.4552 0.2266 0.4957
O ×1 at 0.2506 0.7428 0.7902
O ×1 at 0.7223 0.4454 0.9986
O ×1 at 0.0539 0.0545 0.2902
O ×1 at 0.9950 0.2778 0.5442
O ×1 at 0.2772 0.2288 0.7723
Volume 204.7 Å³ per formula unit, formation energy -839 kcal/mol

---

### Co4H12GeP4O22
Space group P2_1/c (No. 14), 86 atoms in the conventional cell
Cell: a = 6.426 Å, b = 16.339 Å, c = 9.245 Å, β = 126.96 °
Co ×4 at 0.5544 0.3549 0.2563
Co ×4 at 0.0872 0.2298 0.0262
Ge ×2 at 0.5000 0.5000 0.5000
P ×4 at 0.0300 0.3907 0.2164
P ×4 at 0.6657 0.3111 0.6277
H ×4 at 0.1859 0.0812 0.1351
H ×4 at 0.3865 0.1282 0.3149
H ×4 at 0.2632 0.4778 0.9969
H ×4 at 0.1692 0.3902 0.9204
H ×4 at 0.5242 0.5037 0.2655
H ×4 at 0.8235 0.3778 0.9308
O ×4 at 0.2182 0.1322 0.1984
O ×4 at 0.3235 0.4220 0.0109
O ×4 at 0.9214 0.3588 0.3126
O ×4 at 0.2032 0.3286 0.2132
O ×4 at 0.9030 0.3164 0.8283
O ×4 at 0.7422 0.2922 0.5035
O ×4 at 0.4659 0.2510 0.1024
O ×4 at 0.6298 0.4712 0.3738
O ×4 at 0.7921 0.4083 0.0098
O ×4 at 0.1580 0.4748 0.2883
O ×4 at 0.5307 0.3951 0.5813
Volume 387.8 Å³ per formula unit, formation energy -1697 kcal/mol

---

### CaMgTl2
Space group Fm-3m (No. 225), 16 atoms in the conventional cell
Cell: a = 7.377 Å
Ca ×4 at 0.0000 0.0000 0.0000
Mg ×4 at 0.0000 0.0000 0.5000
Tl ×8 at 0.2500 0.2500 0.2500
Volume 100.4 Å³ per formula unit, formation energy -32 kcal/mol

---

### Ta2O3
Space group C2/m (No. 12), 20 atoms in the conventional cell
Cell: a = 11.726 Å, b = 2.830 Å, c = 7.502 Å, β = 114.05 °
Ta ×4 at 0.6641 0.5000 0.3459
Ta ×4 at 0.8391 0.5000 0.1417
O ×4 at 0.6369 0.5000 0.0540
O ×4 at 0.6876 0.5000 0.6559
O ×4 at 0.9721 0.5000 0.7074
Volume 56.8 Å³ per formula unit, formation energy -274 kcal/mol

Relaxed crystal structures (±0.05 eV/atom)

ZnCo2O4
Space group Fd-3m (No. 227), 56 atoms in the conventional cell
Cell: a = 8.052 Å
Zn ×8; neighbours 4 O at 1.94 Å
Co ×16; neighbours 6 O at 1.91 Å
O ×32; neighbours 3 Co at 1.91 Å, 1 Zn at 1.94 Å
Volume 65.3 Å³ per formula unit, formation energy -1.536 eV/atom
Same arrangement of atoms: MgEu2Se4, LiCu2O4, CaV2O4, MgAl2O4

VUS3
Space group Pnma (No. 62), 20 atoms in the conventional cell
Cell: a = 6.969 Å, b = 8.954 Å, c = 6.091 Å
U ×4; neighbours 9 S at 2.69–3.75 Å
V ×4; neighbours 6 S at 2.41–2.48 Å
~~~

Co ×16; neighbours 6 O at 1.91 Å